Diyarbakır to say ‘Time to shout the peace’ on September 4

  • 14:25 1 September 2021
  • News
DİYARBAKIR - Amed Labor and Democracy Platform Organizing Committee reacted to the prevention of the peace rally in its statement about on September 1, World Peace Day. The committee called for a mass statement to be held on September 4.
Amed Labor and Democracy Platform held a press conference at the Education and Science Workers’ Union (Egitim Sen) Branch No. 1 in Diyarbakır in Yenişehir district regarding the mass press release to be held with the slogan ‘’Time to shout the peace’’ on the occasion of September 1, World Peace Day. At the meeting held by Arin Zümrüt, Diyarbakır Branch Secretary of the Union of Chambers of Turkish Engineers and Architects (TMMOB), from the organizing committee, and Mehmet Ceylan, a member of TMMOB, the banner ‘’Now is the time to shout the peace’’ was unfurled.
‘The meaning of World Peace Day is not understood’
Speaking on behalf of the organizing committee of the rally, Arin Zümrüt touched upon the rejection of the permission application they made for the rally. Arin said: ‘’The conflicting days in our region have made it more meaningful to celebrate World Peace Day. As the Democracy Platform, we applied to the necessary authorities to celebrate September 1, World Peace Day. However, the meaning and importance of today is still not understood by some segments. The reasons for the cancellation were cited as the international Diyarbakır Zerzevan Sky Observation Event and the presence of top-ranking state officials in the city due to the congress organized by the party, which has no response at the grassroots.’’
‘How can a peace rally create weakness?’
Stating that the reasoned decision regarding the cancellation of the rally was made on August 31, Arin said: ‘’We accept such a decision at such a time as a scenario prepared to put an obstacle in front of our rally, and we ask: With the presence of top-ranking state officials in the city, what kind of weakness is having a peace rally? Are bureaucratic reasons enough to interfere or cancel a rally? In democratic societies, the organizers of the demonstration have the right to freely choose the location and timing of the demonstration, including public streets, avenues and squares, to express their views and convey their messages. If a demonstration is peaceful, there can be no justification for intervention. The Constitution also recognizes and protects the freedom of assembly provided that it does not contain violence. Freedom of peaceful assembly is guaranteed in international conventions as an integral part of freedom of association and expression.’’
September 4 call
Arin said: ‘’As the Labor and Democracy Platform and city components, we will again call for peace on September 4th.” She continued: ‘’This is our democratic legal right. We want to express that the decision to cancel the rally is not correct, and the longing for peace and the voice of the society should not be silenced.’’
Speaking afterwards, Mehmet Ceylan invited the people of Diyarbakır to a mass press release to be held in front of ACZ Plaza on September 4 at 16:00 with the slogan ‘’Time to shout the peace’’.

Task.
Which lines further down have "OCCc1ccc" in them? List them unchanged.

Data.
/*
**Reaction energies, calculated (gas phase, 298.15 K, from a machine-learned potential, ±0.6 kcal/mol)**

| reaction | type | ΔH (kcal/mol) | ΔG (kcal/mol) |
| --- | --- | --- | --- |
| CC(=O)Nc1ccc2c(C(C)(C)C)c[nH]c2c1 + C (methane) → CC (ethane) + CC(C)(C)c1c[nH]c2cc(NC=O)ccc12 | exchange of groups with methane | 8.5 | 8.3 |
| CSCC(N)CC(N)=O + ClCl (chlorine) → CSCC(N)(Cl)CC(N)=O + Cl (hydrogen chloride) | chlorination of a saturated carbon | -34.4 | -33.2 |
| O=CC1CN(Br)CCO1 + C#N (hydrogen cyanide) → N#CC(O)C1CN(Br)CCO1 | addition of hydrogen cyanide to the carbonyl group | -15.1 | -3.5 |
| O=CC1CCN(F)C1 + ClCl (chlorine) → O=CC1CC(Cl)N(F)C1 + Cl (hydrogen chloride) | chlorination of a saturated carbon | -28.8 | -28.0 |
| O=CC=CC=NOC(F)(F)F + O (water) → OC(O)C=CC=NOC(F)(F)F | hydration of the carbonyl group | -4.8 | 6.6 |
| CC(OO)c1ccc(N)cc1 + C (methane) → CC (ethane) + Nc1ccc(COO)cc1 | exchange of groups with methane | 6.8 | 5.7 |
| O=C(CBr)c1cccc(S)c1 + [H][H] (hydrogen) → OC(CBr)c1cccc(S)c1 | hydrogenation of the C=O bond | -16.8 | -8.2 |
| OCCc1ccc(Br)o1 → C=Cc1ccc(Br)o1 + O (water) | loss of water | 6.5 | -4.5 |

-----

Conformers, calculated (gas phase, atoms numbered as in the SMILES, hydrogens last, machine-learned potential, ±0.1 kcal/mol):

N#C[C@H](C[N+](=O)[O-])c1ccccc1

conformer: shape | relative energy (kcal/mol)
- 1: C2-C3-C4-N5 174°; C3-C4-N5-O6 -50°; C2-C3-C8-C9 -143° | 0.00
- 2: C2-C3-C4-N5 64°; C3-C4-N5-O6 33°; C2-C3-C8-C9 -150° | 0.87
- 3: C2-C3-C4-N5 -74°; C3-C4-N5-O6 46°; C2-C3-C8-C9 -155° | 2.19

N#C[C@H](C[N+](=O)[O-])c1ccco1

- 1: C2-C3-C4-N5 172°; C3-C4-N5-O6 134°; C2-C3-C8-C9 -125° | 0.00
- 2: C2-C3-C4-N5 67°; C3-C4-N5-O6 -152°; C2-C3-C8-C9 5° | 0.10
- 3: C2-C3-C4-N5 167°; C3-C4-N5-O6 132°; C2-C3-C8-C9 3° | 0.40
- 4: C2-C3-C4-N5 64°; C3-C4-N5-O6 -150°; C2-C3-C8-C9 -118° | 0.91
- 5: C2-C3-C4-N5 -72°; C3-C4-N5-O6 -108°; C2-C3-C8-C9 -128° | 3.46
*/

Answer.
| OCCc1ccc(Br)o1 → C=Cc1ccc(Br)o1 + O (water) | loss of water | 6.5 | -4.5 |